~~~
# Crystal structure (calculated, ±0.03 eV/atom)

### HfO2
Space group Pbcn (No. 60), 36 atoms in the conventional cell
Cell: a = 4.819 Å, b = 5.800 Å, c = 15.984 Å
Hf ×8 at 0.5022 0.3480 0.5842
Hf ×4 at 0.5000 0.0221 0.7500
O ×8 at 0.7064 0.6278 0.5298
O ×8 at 0.7783 0.1927 0.1956
O ×8 at 0.7138 0.0734 0.8619
Volume 37.2 Å³ per formula unit, formation energy -3.826 eV/atom

* * *

# Crystal structure (±1.2 kcal/mol per atom)

### LiGd3
Space group P6_3/mmc (No. 194), 8 atoms in the conventional cell
Cell: a = 6.977 Å, c = 5.632 Å
Li ×2 at 0.3333 0.6667 0.7500
Gd ×6 at 0.1688 0.3377 0.2500
Volume 118.7 Å³ per formula unit, formation energy 15 kcal/mol
~~~

Copy the lines above from the one with "0.5022 0.3480" on.

Hf ×8 at 0.5022 0.3480 0.5842
Hf ×4 at 0.5000 0.0221 0.7500
O ×8 at 0.7064 0.6278 0.5298
O ×8 at 0.7783 0.1927 0.1956
O ×8 at 0.7138 0.0734 0.8619
Volume 37.2 Å³ per formula unit, formation energy -3.826 eV/atom

* * *

# Crystal structure (±1.2 kcal/mol per atom)

### LiGd3
Space group P6_3/mmc (No. 194), 8 atoms in the conventional cell
Cell: a = 6.977 Å, c = 5.632 Å
Li ×2 at 0.3333 0.6667 0.7500
Gd ×6 at 0.1688 0.3377 0.2500
Volume 118.7 Å³ per formula unit, formation energy 15 kcal/mol